Fund Project:Project supported by the National Natural Science Foundation of China (Grant No. 61805188), the China Postdoctoral Science Foundation (Grant No. 2019M653547), the National Natural Science Foundation of Shaanxi Province, China (Grant No. 2019JQ-121), and the Fundamental Research Funds for the Central Universities, China (Grant No. JB180505)
Received Date:07 April 2021
Accepted Date:27 April 2021
Available Online:07 June 2021
(a table of results from elsewhere)
# Crystal structures (computed, ±0.03 eV/atom)

Li2MnCO4
Space group P2_1/c (No. 14), 32 atoms in the conventional cell
Cell: a = 6.875 Å, b = 4.895 Å, c = 10.564 Å, β = 95.35 °
Li ×4 at 0.1204 0.1667 0.7834; neighbours 4 O at 1.86–2.04 Å
Li ×4 at 0.2172 0.2987 0.5670; neighbours 4 O at 1.83–2.04 Å
Mn ×4 at 0.5094 0.3270 0.8471; neighbours 4 O at 1.95–2.27 Å
C ×4 at 0.1874 0.7049 0.9287; neighbours 3 O at 1.28 Å
O ×4 at 0.0471 0.8197 0.8602; neighbours 1 C at 1.28 Å, 3 Li at 1.97–2.04 Å
O ×4 at 0.2188 0.4458 0.9182; neighbours 1 C at 1.29 Å, 2 Li at 1.98–2.04 Å, 1 Mn at 2.27 Å
O ×4 at 0.2968 0.6515 0.5081; neighbours 1 C at 1.28 Å, 1 Li at 1.93 Å, 1 Mn at 2.11 Å
O ×4 at 0.3533 0.1482 0.7069; neighbours 2 Li at 1.83–1.86 Å, 2 Mn at 1.95 Å
Volume 88.5 Å³ per formula unit, formation energy -1.994 eV/atom

---

LiMn2C2O8
Space group P2_1/c (No. 14), 52 atoms in the conventional cell
Cell: a = 6.158 Å, b = 9.077 Å, c = 10.836 Å, β = 121.45 °
Li ×4 at 0.0254 0.8262 0.4032; neighbours 6 O at 1.93–2.29 Å
Mn ×4 at 0.0053 0.4518 0.3797; neighbours 6 O at 1.85–1.98 Å, 1 Mn at 2.78 Å
Mn ×4 at 0.5031 0.0636 0.8786; neighbours 6 O at 1.91–2.25 Å
C ×4 at 0.9775 0.1459 0.3385; neighbours 3 O at 1.21–1.35 Å
C ×4 at 0.4507 0.3610 0.8251; neighbours 3 O at 1.21–1.36 Å
O ×4 at 0.8963 0.0256 0.2521; neighbours 1 C at 1.35 Å, 2 Mn at 1.94–2.25 Å, 1 Li at 2.29 Å
O ×4 at 0.9108 0.2708 0.2687; neighbours 1 C at 1.30 Å, 1 Mn at 1.94 Å, 1 Li at 2.15 Å
O ×4 at 0.0952 0.1306 0.4684; neighbours 1 C at 1.21 Å, 1 Li at 1.93 Å
O ×4 at 0.0961 0.6165 0.4971; neighbours 3 Mn at 1.85–2.16 Å, 1 Li at 2.09 Å
O ×4 at 0.3531 0.4831 0.7408; neighbours 1 C at 1.36 Å, 2 Mn at 1.98–2.05 Å
O ×4 at 0.3535 0.2366 0.7598; neighbours 1 C at 1.30 Å, 1 Mn at 1.93 Å, 1 Li at 2.14 Å
O ×4 at 0.6195 0.3720 0.9509; neighbours 1 C at 1.21 Å, 1 Li at 1.96 Å
O ×4 at 0.6488 0.9006 0.0073; neighbours 3 Mn at 1.88–1.93 Å
Volume 129.2 Å³ per formula unit, formation energy -1.728 eV/atom

* * *

### LiMnCO4
Space group P2_1/c (No. 14), 28 atoms in the conventional cell
Cell: a = 3.197 Å, b = 9.058 Å, c = 9.252 Å, β = 95.67 °
Li ×4 at 0.2229 0.3153 0.4049; neighbours 5 O at 2.00–2.15 Å
Mn ×4 at 0.2436 0.5622 0.8845; neighbours 6 O at 1.87–2.44 Å, 1 Mn at 2.80 Å
C ×4 at 0.2212 0.6307 0.3419; neighbours 3 O at 1.24–1.31 Å
O ×4 at 0.2066 0.5069 0.2675; neighbours 1 C at 1.31 Å, 2 Mn at 2.01–2.44 Å, 1 Li at 2.15 Å
O ×4 at 0.2750 0.1123 0.4922; neighbours 3 Mn at 1.87–2.15 Å, 1 Li at 2.01 Å
O ×4 at 0.2209 0.7537 0.2688; neighbours 1 C at 1.30 Å, 1 Mn at 1.98 Å, 1 Li at 2.11 Å
O ×4 at 0.2411 0.6292 0.4763; neighbours 1 C at 1.24 Å, 2 Li at 2.00 Å
Volume 66.7 Å³ per formula unit, formation energy -1.942 eV/atom

### LiMnC2O6
Space group P-1 (No. 2), 20 atoms in the conventional cell
Cell: a = 4.646 Å, b = 5.556 Å, c = 7.287 Å, α = 105.80 °, β = 90.43 °, γ = 90.26 °
Li ×1 at 0.0000 0.0000 0.0000; neighbours 6 O at 2.15–2.24 Å
Li ×1 at 0.5000 0.5000 0.5000; neighbours 6 O at 2.05–2.16 Å
Mn ×1 at 0.0000 0.0000 0.5000; neighbours 6 O at 1.93–2.15 Å
Mn ×1 at 0.5000 0.5000 0.0000; neighbours 6 O at 1.93–2.16 Å
C ×2 at 0.5164 0.0097 0.7443; neighbours 3 O at 1.26–1.30 Å
C ×2 at 0.9923 0.5124 0.2496; neighbours 3 O at 1.26–1.30 Å
O ×2 at 0.2060 0.9818 0.2617; neighbours 1 C at 1.29 Å, 1 Mn at 1.97 Å, 1 Li at 2.15 Å
O ×2 at 0.7386 0.5111 0.7498; neighbours 1 C at 1.26 Å, 1 Li at 2.11 Å, 1 Mn at 2.16 Å
O ×2 at 0.8604 0.6639 0.3904; neighbours 1 C at 1.30 Å, 1 Mn at 1.93 Å, 1 Li at 2.16 Å
(end of the data)
Published Online:05 September 2021
Abstract: Phase shifting profilometry (PSP) is an effective technique to reconstruct the three-dimensional shape of object. In general, PSP needs three or more fringe patterns with phase-shifting accurately known to extract the phase distribution of objects. Therefore, the scene and the test objects should remain stationary during capturing the fringe patterns. However, the phase shifts may be unknown in an actual PSP measurement system, especially when measuring the moving object, that is, the phase-shift error may be introduced during the obtaining of the phase-shifting fringe patterns of moving object. In the dynamic measurement scenario, the use of fewer fringe patterns can realize the faster measurement speed and suppress the phase shift error introduced by the moving object. In this paper, a two-step PSP algorithm is proposed based on Lissajous ellipse fitting (LEF). The proposed method uses only two fringe patterns to extract the phase distribution of the object and can suppress the phase shift error caused by the moving object. However, in a practical PSP system, the spatiotemporally varying background intensity and modulation also significantly affect the phase accuracy extracted by LEF, and thus three error-suppressing methods are proposed to reduce the phase error caused by the non-uniform background intensity and modulation. In order to verify the effectiveness of the three error-suppressing methods, we analyze and compare their performances of error suppression under different background intensities and modulations. The advantages of three error-suppressing methods can be summarized as follows. 1) The mean and modulation correction technique has greater advantage than the other two when the background intensity and modulation vary with time. 2) When the background intensity and modulation are relevant to pixel position and the number of fringe patterns, the empirical mode decomposition normalization can more effectively suppress the influence of the non-uniform background intensity and modulation. In experiment, a two-step phase-shifting dynamic measurement based on LEF is conducted. Compared with the traditional PSP which needs at least three fringe patterns, the two-step PSP algorithm successfully extracts the phase with only two fringe patterns and suppresses the phase shift error caused by the motion of the object. Compared with Fourier transform profilometry (FTP), the two-step PSP algorithm can obtain very accurate phase distribution and retain many phase details. Keywords:fringe projection technology/ phase reconstruction/ phase shifting profilometry/ phase shift error
图6、图7、表1和表2分别为基于归一化LEF的2步PSP重建的相位、相位误差、RMS相位误差以及相移误差值, N表示三种仿真情况的指数. 由于三种情况下归一化的LEF重建的相位相似, 为了简化, 故图6仅仅展示了第一种仿真情况下的相位结果. 图 6 仿真1下基归一化LEF的两步PSP测量相位分布 Figure6. Phase distribution of two-step PSP based on the normalized LEF in simulation condition 1.
图 7 不同情况下基于归一化LEF的2步PSP测量相位误差 Figure7. Phase error results of 2-step PSP based on the normalized LEF under different conditions.
表1不同情况下基于LEF的两步PSP方法计算的相位误差均方根 Table1.Root mean square of phase error calculated by two-step PSP based on the normalized LEF under different conditions.
表2不同情况下基于LEF的两步PSP方法计算的相移误差均方根 Table2.Root mean square of phase-shifting error calculated by two-step PSP based on the normalized LEF under different conditions.
从仿真结果可以看出, 对于仿真1, 即当背景强度和调制度仅随条纹帧数变化时, 高斯滤波归一化、均值和调制度矫正方法能够很好地抑制背景强度和调制度对LEF相位的影响, 在此基础上, LEF计算的相移值等于预设值($\pi /3$), 而EMD归一化方法在该情况下的抑制背景强度和调制度性能较弱. 对于仿真2和3, 当背景和调制度随时间和空间变化时, EMD归一化方法抑制背景强度和调制度性能最优, 由表1和表2可以看出, 基于EMD归一化的LEF算法计算的RMS相位误差和相移误差也最小, 而基于均值和调制度矫正的LEF算法产生了严重的相位和相移误差. 为了更有效地验证本文方法的有效性, 在两帧条纹图中添加27 dB的随机噪声, 对三步相移算法、傅里叶变换轮廓术(Fourier transform profilometry, FTP)和基于EMD归一化的LEF方法进行了仿真测量, 如图8所示, 第一和第二行表示三种方法的计算相位分布和相位误差. 三步相移算法、FTP和基于EMD归一化的LEF方法计算的RMS相位误差值分别为0.0546, 0.0735和0.0608 rad, 由仿真结果可以看出, 基于EMD归一化的LEF算法的测量精度高于FTP方法; 与3步相移方法相比, 基于EMD归一化的LEF计算的相位误差RMS值较大, 但是本文所述方法减少了PSP的条纹帧数, 更有助于快速三维测量. 图 8 随机噪声条件下3步相移方法、FTP和基于归一化LEF的两步PSP的测量结果 Figure8. Measurement results of 3-step phase shift method, FTP and 2-step PSP based on the normalized LEF under random noise.
4.实验结果与分析24.1.基于归一化LEF的两步PSP静态场景测试实验结果 -->
为了验证所述方法的有效性, 进行了实验分析, 实验系统中投影仪采用型号EPSON CB-X05, 其分辨率为1204 $ \times $ 768; CCD相机采用了MERCURY, 分辨率为1628 $ \times $ 1236; 待测物体是具有一定细节信息的心形物体如图9(a)所示, 图9(b)为相机获得的条纹图, 采用十步相移方法重建的相位如图9(c)所示, 图9(d)为图9(c)中红色矩形框内的细节相位分布, 并将十步相移方法计算的相位作为参考相位. 图 9 十步相移方法的测量结果 (a) 待测物体; (b) 物体的条纹图; (c) 十步相移方法提取的相位分步; (d) 图(c)中红色方框内的相位细节 Figure9. Measurement results of ten-step phase shifting method: (a) Test object; (b) fringe pattern of the test object; (c) the reference phase distribution based on ten-step phase-shifting method; (d) the enlarged phase details in red rectangular of Fig. (c).
图10(a)—(c)分别为傅里叶变换轮廓术(Fourier transform profilometry, FTP)提取的相位分布、相位误差(FTP与十步相移方法计算相位的差值)和图10(a)中红色矩形框内部的相位细节分布, 其中, 由图10(b)计算的RMS相位误差值为0.0732 rad. 比较图10(c)与图9(d), 可以看出FTP重建的细节相位非常模糊, 其保留相位细节的性能比较差. 图 10 FTP的测量结果 (a) 相位分布; (b) 相位误差; (c) 图(a)中红色框内的相位细节 Figure10. Measurement results of FTP: (a) Phase distribution; (b) phase error distribution; (c) the enlarged phase details in red rectangular of Fig. (a).
=====
Relaxed crystal structures (computed, ±0.05 eV/atom)

### BaYb3
Space group Pm-3m (No. 221), 4 atoms in the conventional cell
Cell: a = 5.694 Å
Ba ×1 at 0.0000 0.0000 0.0000
Yb ×3 at 0.0000 0.5000 0.5000
Volume 184.6 Å³ per formula unit, formation energy 0.014 eV/atom

---

### BaYb3
Space group Fm-3m (No. 225), 16 atoms in the conventional cell
Cell: a = 8.900 Å
Ba ×4 at 0.0000 0.5000 0.0000
Yb ×8 at 0.2500 0.2500 0.7500
Yb ×4 at 0.0000 0.0000 0.0000
Volume 176.2 Å³ per formula unit, formation energy 0.013 eV/atom


Relaxed crystal structures (±1.2 kcal/mol per atom)

BaYb3
Space group P6_3/mmc (No. 194), 8 atoms in the conventional cell
Cell: a = 8.045 Å, c = 6.512 Å
Ba ×2; neighbours 12 Yb at 4.02 Å
Yb ×6; neighbours 8 Yb at 3.94–4.11 Å, 4 Ba at 4.02 Å
Volume 182.5 Å³ per formula unit, formation energy 1 kcal/mol

BaZn
Space group Pm-3m (No. 221), 2 atoms in the conventional cell
Cell: a = 4.054 Å
Ba ×1; neighbours 8 Zn at 3.51 Å, 6 Ba at 4.05 Å
Zn ×1; neighbours 8 Ba at 3.51 Å
Volume 66.6 Å³ per formula unit, formation energy -8 kcal/mol

BeInBi
Space group R3m (No. 160), 9 atoms in the conventional cell
Cell: a = 4.133 Å, c = 14.217 Å
Be ×3; neighbours 3 Bi at 2.56 Å, 3 In at 2.82 Å
In ×3; neighbours 3 Be at 2.82 Å, 6 Bi at 3.32–3.40 Å
Bi ×3; neighbours 3 Be at 2.56 Å, 6 In at 3.32–3.40 Å
Volume 70.1 Å³ per formula unit, formation energy 21 kcal/mol

BeLa3BiS7
Space group P6_3 (No. 173), 24 atoms in the conventional cell
Cell: a = 10.139 Å, c = 6.333 Å
La ×6; neighbours 8 S at 2.78–3.73 Å
Be ×2; neighbours 4 S at 2.13–2.18 Å
Bi ×2; neighbours 6 S at 2.64–2.94 Å
S ×6; neighbours 2 Bi at 2.64–2.94 Å, 4 La at 3.08–3.73 Å
S ×6; neighbours 1 Be at 2.13 Å, 3 La at 2.78–3.00 Å
S ×2; neighbours 1 Be at 2.18 Å, 3 La at 2.87 Å
Volume 281.9 Å³ per formula unit, formation energy -474 kcal/mol

Be3Bi2Si3O12
Space group P2_1/c (No. 14), 80 atoms in the conventional cell
Cell: a = 8.149 Å, b = 8.127 Å, c = 16.387 Å, β = 119.39 °
Be ×4; neighbours 4 O at 1.54–1.72 Å
Be ×4; neighbours 4 O at 1.53–1.71 Å
Be ×4; neighbours 4 O at 1.55–1.69 Å
Si ×4; neighbours 4 O at 1.57–1.67 Å
Si ×4; neighbours 4 O at 1.57–1.67 Å
Si ×4; neighbours 4 O at 1.58–1.68 Å
Bi ×4; neighbours 6 O at 2.24–2.59 Å
Bi ×4; neighbours 6 O at 2.22–2.52 Å
O ×4; neighbours 1 Be at 1.61 Å, 1 Si at 1.63 Å, 1 Bi at 2.38 Å
O ×4; neighbours 1 Si at 1.64 Å, 1 Be at 1.70 Å, 1 Bi at 2.28 Å
O ×4; neighbours 1 Si at 1.65 Å, 1 Be at 1.67 Å, 1 Bi at 2.24 Å
O ×4; neighbours 1 Si at 1.65 Å, 1 Be at 1.68 Å, 1 Bi at 2.22 Å
O ×4; neighbours 1 Be at 1.62 Å, 1 Si at 1.63 Å, 1 Bi at 2.34 Å
O ×4; neighbours 1 Si at 1.68 Å, 1 Be at 1.71 Å, 2 Bi at 2.45–2.52 Å
O ×4; neighbours 1 Be at 1.63 Å, 1 Si at 1.65 Å, 1 Bi at 2.32 Å
O ×4; neighbours 1 Be at 1.53 Å, 1 Si at 1.57 Å
O ×4; neighbours 1 Be at 1.54 Å, 1 Si at 1.57 Å
O ×4; neighbours 1 Be at 1.55 Å, 1 Si at 1.58 Å
O ×4; neighbours 1 Si at 1.67 Å, 1 Be at 1.72 Å, 2 Bi at 2.40–2.59 Å
O ×4; neighbours 1 Si at 1.67 Å, 1 Be at 1.69 Å, 2 Bi at 2.45–2.52 Å
Volume 236.4 Å³ per formula unit, formation energy -1183 kcal/mol

BeBr2
Space group Ibam (No. 72), 12 atoms in the conventional cell
Cell: a = 5.529 Å, b = 10.268 Å, c = 5.514 Å
Be ×4; neighbours 4 Br at 2.18 Å
Br ×8; neighbours 2 Be at 2.18 Å
Volume 78.3 Å³ per formula unit, formation energy -85 kcal/mol

BeH12C4S2Br2
Space group Pbcn (No. 60), 84 atoms in the conventional cell
Cell: a = 10.055 Å, b = 9.744 Å, c = 10.476 Å
Be ×4; neighbours 2 Br at 2.12 Å, 2 S at 2.14 Å
H ×8; neighbours 1 C at 1.09 Å
=====
图11为应用高斯滤波归一化、EMD归一化、均值和对比度矫正算法抑制了背景和调制度的影响后, 采用LEF技术计算的相位分布和相位误差(计算的相位与十步相移算法计算的相位的差值). 从图11中可以看出, 由基于均值和调制度矫正的LEF算法提取的相位非常不光滑, 因为均值和调制度矫正方法的优势主要体现在对于随时间变化的背景和调制度的矫正效果, 但实际PSP系统中, 背景和调制度是随时间和空间变化的. 实验结果也验证了EMD归一化可以更有效地抑制不均匀的背景强度和调制度, 所以, 基于EMD归一化的LEF算法重建的相位分布更光滑, 计算的相位误差也最小. 利用高斯滤波、EMD与均值和对比度矫正方法去除背景和调制度的影响后, LEF方法计算的RMS相位误差值分别为0.0648, 0.0597和0.1024 rad. 另外, 应用高斯滤波、均值和对比度矫正方法两种方法抑制不均匀的背景和调制度后, LEF重建的相位细节有部分丢失, 而基于EMD归一化的LEF算法保留了更多的相位细节. 图 11 基于高斯滤波归一化、EMD归一化、均值和对比度矫正的LEF方法重建结果 Figure11. Reconstructed results of LEF method based on Gaussian filter normalization, EMD normalization, mean and contrast correction.